[Given]
~~~
Calculated bond dissociation enthalpy by substituent (gas phase, 298.15 K, from a machine-learned potential, ±0.5 kcal/mol):

substituent: molecule | product | bond dissociation enthalpy (kcal/mol)
acetoxy: C=CC1CCC=C1OC(C)=O | C=CC1[CH]CC=C1OC(C)=O + [H] | 97.8
2-thienyl: C=CC1CCC=C1c1cccs1 | C=CC1[CH]CC=C1c1cccs1 + [H] | 97.1
trimethylsilyl: C=CC1CCC=C1[Si](C)(C)C | C=CC1[CH]CC=C1[Si](C)(C)C + [H] | 97.3
4-(trifluoromethyl)phenyl: C=CC1CCC=C1c1ccc(C(F)(F)F)cc1 | C=CC1[CH]CC=C1c1ccc(C(F)(F)F)cc1 + [H] | 97.3
chloro: C=CC1CCC=C1Cl | C=CC1[CH]CC=C1Cl + [H] | 97.5
fluoromethyl: C=CC1CCC=C1CF | C=CC1[CH]CC=C1CF + [H] | 97.2
H: C=CC1C=CCC1 | C=CC1[CH]CC=C1 + [H] | 97.2

acetoxy: CC(=O)Oc1ccc2ccc(S(C)(=O)=O)nc2c1 | CC(=O)Oc1[c]c2nc(S(C)(=O)=O)ccc2cc1 + [H] | 115.9
formyl: CS(=O)(=O)c1ccc2ccc(C=O)cc2n1 | CS(=O)(=O)c1ccc2ccc(C=O)[c]c2n1 + [H] | 115.8
methoxy: COc1ccc2ccc(S(C)(=O)=O)nc2c1 | COc1[c]c2nc(S(C)(=O)=O)ccc2cc1 + [H] | 115.5
amino: CS(=O)(=O)c1ccc2ccc(N)cc2n1 | CS(=O)(=O)c1ccc2ccc(N)[c]c2n1 + [H] | 116.0
methyl: Cc1ccc2ccc(S(C)(=O)=O)nc2c1 | Cc1[c]c2nc(S(C)(=O)=O)ccc2cc1 + [H] | 115.1
methylsulfonyl: CS(=O)(=O)c1ccc2ccc(S(C)(=O)=O)nc2c1 | CS(=O)(=O)c1[c]c2nc(S(C)(=O)=O)ccc2cc1 + [H] | 116.7
methoxycarbonyl: COC(=O)c1ccc2ccc(S(C)(=O)=O)nc2c1 | COC(=O)c1[c]c2nc(S(C)(=O)=O)ccc2cc1 + [H] | 116.1
bromo: CS(=O)(=O)c1ccc2ccc(Br)cc2n1 | CS(=O)(=O)c1ccc2ccc(Br)[c]c2n1 + [H] | 116.4
carboxy: CS(=O)(=O)c1ccc2ccc(C(=O)O)cc2n1 | CS(=O)(=O)c1ccc2ccc(C(=O)O)[c]c2n1 + [H] | 116.2
dimethylamino: CN(C)c1ccc2ccc(S(C)(=O)=O)nc2c1 | CN(C)c1[c]c2nc(S(C)(=O)=O)ccc2cc1 + [H] | 114.3
vinyl: C=Cc1ccc2ccc(S(C)(=O)=O)nc2c1 | C=Cc1[c]c2nc(S(C)(=O)=O)ccc2cc1 + [H] | 115.4
mercapto: CS(=O)(=O)c1ccc2ccc(S)cc2n1 | CS(=O)(=O)c1ccc2ccc(S)[c]c2n1 + [H] | 115.2
carbamoyl: CS(=O)(=O)c1ccc2ccc(C(N)=O)cc2n1 | CS(=O)(=O)c1ccc2ccc(C(N)=O)[c]c2n1 + [H] | 113.3
chloro: CS(=O)(=O)c1ccc2ccc(Cl)cc2n1 | CS(=O)(=O)c1ccc2ccc(Cl)[c]c2n1 + [H] | 116.9
nitro: CS(=O)(=O)c1ccc2ccc([N+](=O)[O-])cc2n1 | CS(=O)(=O)c1ccc2ccc([N+](=O)[O-])[c]c2n1 + [H] | 118.0
fluoro: CS(=O)(=O)c1ccc2ccc(F)cc2n1 | CS(=O)(=O)c1ccc2ccc(F)[c]c2n1 + [H] | 117.9
acetamido: CC(=O)Nc1ccc2ccc(S(C)(=O)=O)nc2c1 | CC(=O)Nc1[c]c2nc(S(C)(=O)=O)ccc2cc1 + [H] | 115.7
hydroxy: CS(=O)(=O)c1ccc2ccc(O)cc2n1 | CS(=O)(=O)c1ccc2ccc(O)[c]c2n1 + [H] | 116.1
methylthio: CSc1ccc2ccc(S(C)(=O)=O)nc2c1 | CSc1[c]c2nc(S(C)(=O)=O)ccc2cc1 + [H] | 114.8
acetyl: CC(=O)c1ccc2ccc(S(C)(=O)=O)nc2c1 | CC(=O)c1[c]c2nc(S(C)(=O)=O)ccc2cc1 + [H] | 114.2
isopropyl: CC(C)c1ccc2ccc(S(C)(=O)=O)nc2c1 | CC(C)c1[c]c2nc(S(C)(=O)=O)ccc2cc1 + [H] | 114.6
ethyl: CCc1ccc2ccc(S(C)(=O)=O)nc2c1 | CCc1[c]c2nc(S(C)(=O)=O)ccc2cc1 + [H] | 115.0
H: CS(=O)(=O)c1ccc2ccccc2n1 | CS(=O)(=O)c1ccc2ccc[c]c2n1 + [H] | 115.1
trifluoromethyl: CS(=O)(=O)c1ccc2ccc(C(F)(F)F)cc2n1 | CS(=O)(=O)c1ccc2ccc(C(F)(F)F)[c]c2n1 + [H] | 116.7
aminomethyl: CS(=O)(=O)c1ccc2ccc(CN)cc2n1 | CS(=O)(=O)c1ccc2ccc(CN)[c]c2n1 + [H] | 115.1
ethynyl: C#Cc1ccc2ccc(S(C)(=O)=O)nc2c1 | C#Cc1[c]c2nc(S(C)(=O)=O)ccc2cc1 + [H] | 116.4
tert-butyl: CC(C)(C)c1ccc2ccc(S(C)(=O)=O)nc2c1 | CC(C)(C)c1[c]c2nc(S(C)(=O)=O)ccc2cc1 + [H] | 113.9
cyclopropyl: CS(=O)(=O)c1ccc2ccc(C3CC3)cc2n1 | CS(=O)(=O)c1ccc2ccc(C3CC3)[c]c2n1 + [H] | 114.7
cyano: CS(=O)(=O)c1ccc2ccc(C#N)cc2n1 | CS(=O)(=O)c1ccc2ccc(C#N)[c]c2n1 + [H] | 116.9
hydroxymethyl: CS(=O)(=O)c1ccc2ccc(CO)cc2n1 | CS(=O)(=O)c1ccc2ccc(CO)[c]c2n1 + [H] | 115.1

2-thienyl: CP(C)C(CO)Cc1cccs1 | CP(C)[CH]CO + [CH2]c1cccs1 | 69.3
~~~

[Exercise]
Count the lines further up that hold "phase"?

[Solution]
1

Saturday 7 October 2017

The Autumn Exhibition

The Autumn Exhibition at 2 Dogs Art Space

On show now October the 8th to 4th of November

Open Sunday 1-3pm

New Opening times to be advised 

Jennifer Lim
Singapore /Australian
Printmaker (Peranakan)

This current show brings together a diverse group of outstanding artists exhibiting a disparate range of ideas from within their studio praxis. For example, in the above image there is the wood block print by Jennifer Lim who is currently researching her Singaporean Peranakan family history and as much of it has been built over due to the massive development within Singapore over time, there is limited sporadic remains to be seen being Peranankan ceramic tiles in some areas still attached to the  colonial buildings, these designs inspire her woodblock prints.

Ken Wadrop
Western Australian Painter

Imaginary Landscape
(From all the walking) 

Ken Wadrop is an outstanding painter based in South Fremantle, Western Australia who is currently experimenting in Plein Air painting on small rectangular wooden boards, directly observed from the nature on Rottnest Island (a small piece of land nineteen kilometres west from Fremantle). These two paintings above by Wadrop with their scintillating applied paint traces have a vitality and freshness of paint applications that remind one of Camille Corot’s small early Italian paintings.

There are very few painters in Australia that have a command of painting the structure of the coastal landscape that Wadrop has achieved with this series of artworks, he also acknowledges the Aboriginal deaths in custody in this body of work but that will be seen in an installation at the Earlywork Gallery in South Fremantle in the near future.

Melissa Nolan Mc Dougall
Western Australia/New Zealand

Melissa Nolan Mc Dougall  drawings remind one of Francisco Goya's dark etchings but  Goya's art is not dark but a path of illumination, it allows you to observe, make choices often without collective memories to influence the choice, its hardly dark. 

Similarly McDougall's drawings give the audience the chance to engage in objects that have a kind of taboo placed upon like the skull as it appears to be often associated with darkness. But here McDougall brings an observed sobriety allowing the audience to see the beauty in the living and the dead.

Sally Douglas
Water Colourist
Western Australian

Sally Douglas must be one of the best watercolorists in Australia she is outstanding, her research into organic forms around her house in the northern coastal suburbs of Perth is mesmerizing as two of the artworks in this show stand testament too!

Ron Nyisztor
Western Australia

Ron Nyisztor runs Nyisztor Studios Melville a major art space in Perth Western Australia, he is also one of the more prominent painters within that community, his passion and commitment to art praxis not only for himself but for the community is exemplary.